[Task]
Keep only the lines below with "conventional".

[Data]
+++
Crystal structures (calculated, ±3 kJ/mol per atom)

RbTbSe2
Space group R-3m (No. 166), 12 atoms in the conventional cell
Cell: a = 4.208 Å, c = 23.583 Å
Rb ×3 at 0.3333 0.6667 0.6667; neighbours 6 Se at 3.39 Å
Tb ×3 at 0.0000 0.0000 0.5000; neighbours 6 Se at 2.89 Å
Se ×6 at 0.6667 0.3333 0.5662; neighbours 3 Tb at 2.89 Å, 3 Rb at 3.39 Å
Volume 120.6 Å³ per formula unit, formation energy -773 kJ/mol

---

PO3
Space group P-1 (No. 2), 32 atoms in the conventional cell
Cell: a = 5.189 Å, b = 6.474 Å, c = 13.384 Å, α = 88.58 °, β = 89.30 °, γ = 82.80 °
P ×2 at 0.7605 0.2583 0.4882; neighbours 4 O at 1.44–1.60 Å
P ×2 at 0.2343 0.2425 0.9822; neighbours 4 O at 1.43–1.61 Å
P ×2 at 0.0247 0.4426 0.6536; neighbours 4 O at 1.49–1.58 Å
P ×2 at 0.9588 0.0669 0.1543; neighbours 4 O at 1.49–1.58 Å
O ×2 at 0.8355 0.3175 0.5960; neighbours 2 P at 1.57 Å
O ×2 at 0.1302 0.2054 0.0909; neighbours 2 P at 1.57 Å
O ×2 at 0.0541 0.1223 0.9172; neighbours 2 P at 1.57 Å
O ×2 at 0.9555 0.3658 0.4199; neighbours 2 P at 1.57 Å
O ×2 at 0.3025 0.8281 0.8158; neighbours 1 P at 1.49 Å
O ×2 at 0.7202 0.6765 0.3195; neighbours 1 P at 1.49 Å
O ×2 at 0.5114 0.7106 0.5364; neighbours 1 P at 1.44 Å
O ×2 at 0.4839 0.8944 0.0192; neighbours 1 O at 1.48 Å, 1 P at 1.61 Å
O ×2 at 0.7397 0.5470 0.0480; neighbours 1 P at 1.43 Å
O ×2 at 0.1355 0.9842 0.5169; neighbours 1 O at 1.47 Å, 1 P at 1.60 Å
O ×2 at 0.9055 0.5087 0.7521; neighbours 1 P at 1.50 Å
O ×2 at 0.0865 0.9996 0.2512; neighbours 1 P at 1.49 Å
Volume 55.7 Å³ per formula unit, formation energy -647 kJ/mol


## Relaxed crystal structure (calculated, ±0.7 kcal/mol per atom)

Fe3O4
Space group P2/m (No. 10), 7 atoms in the conventional cell
Cell: a = 5.032 Å, b = 2.998 Å, c = 5.067 Å, β = 105.73 °
Fe ×1 at 0.5000 0.5000 0.5000; neighbours 6 O at 1.99–2.01 Å
Fe ×1 at 0.5000 0.0000 0.0000; neighbours 6 O at 2.02–2.22 Å
Fe ×1 at 0.0000 0.0000 0.5000; neighbours 6 O at 2.03–2.06 Å
O ×2 at 0.7188 0.0000 0.7203; neighbours 4 Fe at 2.01–2.03 Å
O ×2 at 0.7649 0.5000 0.2717; neighbours 5 Fe at 1.99–2.22 Å
Volume 73.6 Å³ per formula unit, formation energy −246 kcal/mol
+++

[Answer]
Space group R-3m (No. 166), 12 atoms in the conventional cell
Space group P-1 (No. 2), 32 atoms in the conventional cell
Space group P2/m (No. 10), 7 atoms in the conventional cell